Today is a new day. Caleb had a good night...just up urinating a lot which is good. This allows the fluid that has been building up to get out. So, although it wakes you up in the middle of the night to help, it really isn't a big deal. Sometimes Caleb apologizes but we tell him it isn't a big deal. Sleep is so over rated!
There shouldn't be much of anything happening today. No procedures, no tests except the regular ones and no chemo. Hopefully it will be a light day. It will more than likely be a boring day for Caleb, so the task will be to keep his 100 mph mind engaged in activities all day. This is not an easy task as you can ony do so much on a floor of a hospital room.
If he is feeling up to it, maybe we can get in some school work. He as several things that he can work on.
Next comes calculated results. The page continues afterwards.
'''
## Electron affinities of radicals, calculated (isolated molecules, 298.15 K, ±2 kJ/mol)

{"radical": "CCCOC(=O)[CH]S(C)(=O)=O", "anion": "CCCOC(=O)[CH-]S(C)(=O)=O", "electron_affinity_kj_per_mol": 303}
{"radical": "[CH2]S(=O)(=O)CC(=O)OCCC", "anion": "[CH2-]S(=O)(=O)CC(=O)OCCC", "electron_affinity_kj_per_mol": 238}
'''
Before I go, I wanted to tell a quick story. There is another little boy in our church, 8 years old, who was diagnosed with cancer a week before Caleb. His name is Cooper Gokee. It is such a crazy story because Caleb says the Sunday morning we went into the hospital this past time, they prayed for Cooper in children's church because he was going to be going in for treatment that week. When Caleb was first diagnosed, Cooper's dad sent me a text and said he knew what we were going through and was praying for us. I asked Caleb is he knew Cooper and he said no. Then his dad sent me a picture of him on my cell phone and Caleb immediately recognized him. Cooper told Caleb he was going to buy him his favorite hospital toy and get this...he used his own money!
Cooper has more treatment on Thursday and we are hoping to hook them up together. Who knows the bond that could potentially form between these two. Who knows how Go might use them in each others lives. Cooper was diagnosed with a form of Leukemia, so his treatment is a bit different. Would all of you add Cooper to your prayer list as well. I talked with his dad briefly and even between us we have an instant understanding. So, as you mention Caleb, say a little prayer for Cooper as well. Also, pray that God might use them in each other lives like never before. Also pray for Cooper's parents, Jeff and Patti Gokee. We are hoping to get together with them soon as well and get to know them better.
I guess one last cool shout out to children's hospital before I go. We have had several people from our old room, 3305, come and check on Caleb. 3305 was our room on the GI floor. When we first went in, that is what they were thinking was wrong with Caleb. Both of the GI doctors have come to visit and yesterday, two nurses sought us out. They came on their own time to see how he was doing. We chatted for a bit and they were glad to hear that he was doing well. We were blessed by their concern and it once again showed us that we are in the right place. They gave us hugs and said they would continue to check on us.
I will keep you posted throughout the day. I am going to shower and get ready so I can head up to the hospital. Cully's first words when he woke up..."we need to go see Caleb!" I agree.
Grace and Peace!
Adding Copper to my prayer list.